Write out the line further down that has "7.743 Å,".

+++
# Relaxed crystal structures (computed, ±0.05 eV/atom)

### AgSrO2
Space group Pmma (No. 51), 8 atoms in the conventional cell
Cell: a = 8.351 Å, b = 4.176 Å, c = 3.337 Å
Sr ×2 at 0.2500 0.0000 0.4988; neighbours 8 O at 2.67 Å
Ag ×2 at 0.5000 0.5000 0.0000; neighbours 4 O at 2.09 Å
O ×2 at 0.7500 0.5000 0.0034; neighbours 2 Ag at 2.09 Å, 4 Sr at 2.67 Å
O ×2 at 0.5000 0.0000 0.0000; neighbours 2 Ag at 2.09 Å, 4 Sr at 2.67 Å
Volume 58.2 Å³ per formula unit, formation energy −1.644 eV/atom

### Cs6NiSi2O8
Space group P-1 (No. 2), 17 atoms in the conventional cell
Cell: a = 6.788 Å, b = 7.033 Å, c = 7.961 Å, α = 86.65 °, β = 87.68 °, γ = 69.73 °
Cs ×2 at 0.2015 0.7023 0.0152; neighbours 6 O at 2.98–3.15 Å
Cs ×2 at 0.7222 0.2072 0.4685; neighbours 8 O at 3.01–3.96 Å
Cs ×2 at 0.6563 0.8306 0.1672; neighbours 6 O at 2.86–3.31 Å
Si ×2 at 0.7835 0.7404 0.7226; neighbours 4 O at 1.62–1.67 Å
Ni ×1 at 0.0000 0.5000 0.5000; neighbours 4 O at 1.90 Å
O ×2 at 0.0007 0.4661 0.2645; neighbours 1 Si at 1.67 Å, 1 Ni at 1.90 Å, 4 Cs at 2.90–3.36 Å
O ×2 at 0.7690 0.7481 0.5135; neighbours 1 Si at 1.67 Å, 1 Ni at 1.90 Å, 5 Cs at 2.86–3.96 Å
O ×2 at 0.4191 0.2942 0.1843; neighbours 1 Si at 1.62 Å, 5 Cs at 2.98–3.10 Å
O ×2 at 0.8236 0.9372 0.7895; neighbours 1 Si at 1.62 Å, 6 Cs at 3.00–3.51 Å
Volume 355.8 Å³ per formula unit, formation energy −2.294 eV/atom

### Cs2NpBr6
Space group I4/mmm (No. 139), 18 atoms in the conventional cell
Cell: a = 7.743 Å, c = 10.915 Å
Cs ×4 at 0.0000 0.5000 0.2500; neighbours 12 Br at 3.87 Å
Np ×2 at 0.0000 0.0000 0.0000; neighbours 6 Br at 2.74 Å
Br ×8 at 0.2493 0.2493 0.5000; neighbours 1 Np at 2.75 Å, 4 Cs at 3.87 Å
Br ×4 at 0.5000 0.5000 0.7514; neighbours 1 Np at 2.74 Å, 4 Cs at 3.87 Å
Volume 327.2 Å³ per formula unit, formation energy −1.929 eV/atom
Same arrangement of atoms: K2RuBr6, Tl2MoCl6, Rb2UBr6, K2MoCl6

### Rb2CuTaI6
Space group Fm-3m (No. 225), 40 atoms in the conventional cell
Cell: a = 11.328 Å
Rb ×8 at 0.7500 0.2500 0.7500; neighbours 12 I at 4.00 Å
Ta ×4 at 0.0000 0.0000 0.0000; neighbours 6 I at 2.82 Å
Cu ×4 at 0.0000 0.0000 0.5000; neighbours 6 I at 2.84 Å
I ×24 at 0.7508 0.0000 0.0000; neighbours 1 Ta at 2.82 Å, 1 Cu at 2.84 Å, 4 Rb at 4.00 Å
Volume 363.4 Å³ per formula unit, formation energy −0.803 eV/atom
Same arrangement of atoms: Rb2KEuCl6, Rb2LiYCl6, K2NaMoBr6, Rb2HgAlBr6

### Mn10FeN9
Space group P2_1/c (No. 14), 80 atoms in the conventional cell
Cell: a = 6.811 Å, b = 7.291 Å, c = 17.265 Å, β = 94.34 °
Mn ×4 at 0.0567 0.8451 0.6038; neighbours 4 N at 1.88–1.99 Å, 4 Mn at 2.67–2.78 Å
Mn ×4 at 0.0560 0.1221 0.0662; neighbours 5 N at 1.93–2.12 Å, 1 Mn at 2.70 Å
Mn ×4 at 0.3165 0.7955 0.2208; neighbours 5 N at 2.03–2.62 Å, 2 Mn at 2.73–2.78 Å
Mn ×4 at 0.2674 0.3841 0.1736; neighbours 4 N at 1.86–1.97 Å, 3 Mn at 2.56–2.67 Å, 1 Fe at 2.71 Å
Mn ×4 at 0.2402 0.3665 0.3511; neighbours 5 N at 1.99–2.09 Å, 4 Mn at 2.59–2.70 Å
Mn ×4 at 0.4843 0.1007 0.3833; neighbours 3 N at 1.87–1.92 Å, 2 Fe at 2.46–2.73 Å, 5 Mn at 2.55–2.73 Å
Mn ×4 at 0.4903 0.1206 0.1365; neighbours 5 N at 1.97–2.40 Å, 2 Mn at 2.56–2.61 Å
Mn ×4 at 0.7998 0.3738 0.1140; neighbours 4 N at 1.95–2.07 Å, 3 Mn at 2.55–2.71 Å
Mn ×4 at 0.0145 0.0652 0.2388; neighbours 4 N at 1.94–2.08 Å, 1 Mn at 2.67 Å
Mn ×4 at 0.3430 0.8425 0.0169; neighbours 3 N at 1.90–2.01 Å, 1 Mn at 2.67 Å
Fe ×4 at 0.3092 0.4263 0.0196; neighbours 2 N at 1.90–1.94 Å, 3 Mn at 2.46–2.73 Å
N ×4 at 0.0853 0.3964 0.0818; neighbours 4 Mn at 1.94–2.07 Å, 1 Fe at 1.94 Å
+++

Cell: a = 7.743 Å, c = 10.915 Å